In The Hot Seat – David Barnes

David Barnes, new Associate Director of Digital Data at PHD UAE, tells us about what he feels makes a successful marketing campaign and how he can see the media landscape changing in the UAE in the coming years…

Name: David Barnes


From: Kent, England           

Current Job Title: Associate Director – Digital Data

When did you first arrive in Dubai?
February 2016

Where did you work prior?
Before arriving in Dubai, I was working as Data Director at MEC in London.

What were your first impressions of the media industry in the Middle East?
Refreshingly positive! The first thing that hit me was the positivity and passion of the PHD office here. On the industry as a whole; I had been told that the Middle East was ‘behind’ or ‘less progressive’, however I was pleasantly surprised when I arrived to find that the work is on par with – if not ahead of – what I had experienced in the UK. 

Has your opinion changed much?
I am now in my eighth week at the company and am delighted that the passion and positivity I saw from the agency when I first arrived wasn’t just an illusion! It is embedded in the PHD culture. Every day I am impressed by my colleagues’ drive to make a difference and ensure that our clients are future-ready and ahead of the curve. 

What challenges do you face?
Firstly, the term data is quickly becoming overused in the media industry. People have started using ‘data’ as the answer to all of their problems, even though it is rarely that simple. Data on its own is useless; it must be collected, stored and managed in the correct manner before it is ready for any analysis, which can then in turn be acted upon. Often brands know that they have data, they just don’t know how it is stored or what they can do with it, so it’s my job to help map out a realistic data strategy for them to achieve their business goals.

Secondly, the people in charge of a brand’s data and the people in charge of the marketing do not often connect, so another challenge is educating both parties on the benefits of collaboration.

Lastly, brand metrics within digital have to be improved. I see this as one of my key challenges; as it is a problem within the media industry as a whole. It is no use measuring a campaign with a brand objective purely against reach and frequency, or even worse against clicks. We have to be able to measure the actual lift in real brand awareness metrics from our online advertising, which is a real challenge. In order to fairly attribute digital activity in justifiable metrics we need to relook at the last-click methodology as a whole as well.  The user journey is so complex nowadays that we simply cannot give all the credit to the final thing that happens before a conversion.

What’s the most rewarding part of your job?
Unlocking that one insight that becomes the seed for the rest of the campaign to grow. Often, the most creative of campaigns have a simple idea at the heart, which has been unlocked through clever use of data. Today’s marketplace is so cluttered that one small piece of data can make all the difference.

What advice would you offer to someone looking to start a career in media in the UAE?
Be passionate, proactive and creative. Keep your finger on the pulse while pushing the boundaries. Also, don’t forget to work hard and play hard.

In your opinion, what makes a marketing campaign successful?
Relevance. To me, a marketing campaign can only be successful if it is perceived as relevant by those who see it. Data plays a huge role in enabling a campaign’s relevance from the outset of the original idea, right through to delivery and optimisation. One application of this is creative versioning. Any data source ­– from weather, location, time of day to recent online user behaviour – can be used to create tailored versions of a brand’s creative for different users to make it specifically relevant to them on a personal level. These tailored messages will increase the relevance of the campaign to the user and they will therefore be more likely to see the brand as providing a solution to their needs.

Another point I want to mention here is measurement – without correct KPI setting and measurement, we cannot deem any campaign to be a true success.

How do you see media changing in the UAE in the coming years?
Firstly, I see that the growth of ecommerce will provide us with data to become a lot smarter in how we do business, we can then build models based on propensity to purchase, cross-sell online purchasers and exclude users who have already purchased, etc. There is often a difference in the kind of people who visit a website and those who actually convert, so ecommerce will allow us to optimise our campaigns to those more likely to convert, which will directly impact sales.

Another development is CRM becoming more closely aligned to marketing. The first step in deciding who to market your campaign to is understanding your existing audience; CRM data allows us to do this. We can become really advanced with CRM data and use it for tactics such as cross-selling, upgrading and excluding etc.

I would also like to see the lines blurred between online and offline so that we can measure the impact of one on the other and stop looking at them as separate entities. This area of online to offline attribution is going to be a key focus for me and something I hope I can help crack in a region where so much purchasing happens offline. We have to be able to measure our online campaigns in a manner that reflects this habit of researching online but purchasing offline.

Lastly, artificial intelligence (AI) is also something that really excites me and that I think the media world needs to get its head around. So much of what we do in digital is based on basic historic actions (what sites did a user visit, what did they search, etc.) but the past doesn’t always dictate the future. The media world needs to take advantage of the major leaps and bounds within the AI landscape in order to better predict what users are likely to do. PHD is already experimenting in this field which is really exciting.

Request.
One line below contains "-1.4964 3.0728". Quote it in full.

Material.
<<<
Geometry (calculated, gas phase, Å, at the energy minimum)

26
C11H13NO
C 0.4423 -0.5903 2.9961
H 0.8767 -2.8097 0.4769
H 0.3940 -1.0971 -3.8722
C -0.0873 1.8904 2.8465
N 0.3142 2.0486 4.1431
C 0.6799 -1.8662 0.9692
H 0.5351 0.6384 -4.0911
H -1.4754 -0.1891 -5.2781
C 0.3847 -0.8664 -1.2710
C -1.4860 -0.0805 -4.1948
H 0.8881 -2.6861 2.9392
C -0.0710 -0.1418 -3.6235
C 0.4033 -0.7375 0.1914
H -0.0541 1.3763 0.2971
O -0.6489 2.7791 2.2346
H 0.2524 2.9830 4.5065
C -0.0569 0.0485 -2.1408
H 1.0232 1.4510 4.5233
C 0.1802 0.5507 2.2347
H -0.4593 0.9881 -1.7750
H 0.4240 -0.5510 4.0762
H 0.7577 -1.8094 -1.6597
H -2.1040 -0.8737 -3.7765
H -1.9593 0.8718 -3.9565
C 0.1553 0.4704 0.8477
C 0.6910 -1.7973 2.3568

Structure: CC/C=C/c1cccc(C(N)=O)c1

26
C11H13NO
C 0.9177 1.2679 2.2351
H -1.1670 -2.8951 -2.0511
H -3.2553 -2.2638 -0.9091
C -2.4125 -0.5257 0.0192
C -0.0622 -1.2033 -1.2941
H 2.0358 3.1215 2.0788
C -1.2737 0.2652 0.2113
N 1.1781 -2.3393 -3.0483
C -1.3546 1.4423 1.0924
H 2.0172 2.1744 0.5954
H 0.9714 0.2547 1.8399
C 2.0691 2.1070 1.6814
H -0.6560 2.7710 2.5165
C -2.3728 -1.6510 -0.7923
H 0.7856 0.5198 -0.3855
H 3.0300 1.6692 1.9468
C -0.1064 -0.0829 -0.4684
H -2.2944 1.9820 1.0565
C 1.2374 -1.4963 -1.9750
H 0.3129 -2.4664 -3.5378
H 2.0272 -2.4324 -3.5765
O 2.2899 -1.0306 -1.5800
H 1.0292 1.1923 3.3192
C -1.1969 -1.9980 -1.4483
C -0.4191 1.8777 1.9476
H -3.3307 -0.2602 0.5266

Structure: CC/C=C\c1cccc(C(N)=O)c1

25
C11H14
H 2.1718 1.2495 2.5307
C -2.4006 -0.2819 -1.9243
C 1.6080 1.8930 0.5095
C 0.5566 -2.3569 0.4036
C 1.1097 -0.3126 1.6832
C -1.3434 -1.0012 -1.1342
H 1.2841 -0.9037 2.5756
H -0.8336 0.7054 0.0485
C -1.0885 -2.3542 -1.3555
C 0.3424 -0.9941 0.6263
H -1.6359 -2.8818 -2.1259
C -0.1475 -3.0287 -0.5867
H 1.0349 3.6072 1.7098
H 0.0363 -4.0800 -0.7593
C 1.6398 0.9177 1.6447
H 1.2870 -2.8834 1.0035
H -2.2374 0.7941 -1.9090
H -3.3910 -0.4749 -1.5104
H 1.2865 1.3989 -0.4060
H -0.3216 2.7822 0.9565
H 0.7341 3.8117 -0.0157
H 2.6258 2.2501 0.3369
C 0.7110 3.0949 0.8041
C -0.6223 -0.3382 -0.1443
H -2.4065 -0.6130 -2.9616

Structure: CC/C=C\c1cccc(C)c1

26
C11H14O
H -1.5620 -2.1786 -3.0897
C -0.4337 -3.7639 -2.1809
C -0.4665 -1.3625 -1.4652
H 2.5620 1.1809 -0.9577
H -2.0048 1.1083 2.6637
C -0.2968 0.6763 0.7739
C -1.1294 1.7181 2.9037
H -1.1705 -4.0187 -1.4191
C 2.0276 2.1824 0.8652
C 1.8175 1.2857 -0.1792
H -1.2200 0.1118 0.7395
C 0.4836 -0.4276 -1.3526
C -0.5848 -2.3081 -2.6172
H 1.2189 -0.3461 -2.1476
C -0.0940 1.5612 1.8229
H -1.7683 3.4414 2.2808
C 0.6582 0.5124 -0.2387
O -1.4964 3.0728 3.1238
H -1.1991 -1.4839 -0.6734
H 1.2303 3.0173 2.6793
H -0.5724 -4.4412 -3.0220
H -0.7351 1.3720 3.8582
H 0.1663 -2.0616 -3.3690
H 2.9345 2.7701 0.8938
C 1.0799 2.3196 1.8669
H 0.5552 -3.9381 -1.7592

Structure: CC/C=C/c1cccc(CO)c1

* * *

**Bond dissociation enthalpies, computed (isolated molecules, 298.15 K, ±2 kJ/mol)**

CS(=O)(=O)CC(N)CCC#N

| bond | radicals formed | bond dissociation enthalpy (kJ/mol) |
| --- | --- | --- |
| C-S | [CH3] (methyl radical) + N#CCCC(N)C[S](=O)=O | 303.8 |
| C-S | C[S](=O)=O + [CH2]C(N)CCC#N | 303.7 |
| C-C | [CH2]S(C)(=O)=O + N#CCC[CH]N | 360.4 |
| C-N | CS(=O)(=O)C[CH]CCC#N + [NH2] (amino radical) | 352.8 |
| C-C | CS(=O)(=O)C[CH]N + [CH2]CC#N | 336.2 |
| C-C | [CH2]C(N)CS(C)(=O)=O + [CH2]C#N | 353.6 |
| C-C | [CH2]CC(N)CS(C)(=O)=O + [C]#N | 503.8 |
| C-H | [CH2]S(=O)(=O)CC(N)CCC#N + [H] (hydrogen atom) | 438.6 |
| C-H | CS(=O)(=O)[CH]C(N)CCC#N + [H] (hydrogen atom) | 421.2 |
>>>

Reply.
O -1.4964 3.0728 3.1238